# Given
____________
Relaxed crystal structures (computed, from a machine-learned potential, ±5 kJ/mol per atom)

### BaH4O3
Space group P2_1/m (No. 11), 16 atoms in the conventional cell
Cell: a = 6.282 Å, b = 4.149 Å, c = 7.044 Å, β = 112.27 °
Ba ×2 at 0.3670 0.2500 0.2148; neighbours 10 O at 2.65–3.60 Å
H ×2 at 0.1276 0.7500 0.3970; neighbours 1 O at 0.96 Å
H ×2 at 0.7357 0.7500 0.3519; neighbours 1 O at 0.96 Å
H ×4 at 0.1706 0.5615 0.8311; neighbours 1 O at 1.00 Å
O ×2 at 0.1083 0.7500 0.8806; neighbours 2 H at 1.00 Å, 4 Ba at 2.80–3.60 Å
O ×2 at 0.2893 0.7500 0.4227; neighbours 1 H at 0.96 Å, 3 Ba at 2.65–2.69 Å
O ×2 at 0.6830 0.7500 0.2042; neighbours 1 H at 0.96 Å, 3 Ba at 2.85–2.89 Å
Volume 84.9 Å³ per formula unit, formation energy -1304 kJ/mol

### LiGdMo2O8
Space group P2/c (No. 13), 24 atoms in the conventional cell
Cell: a = 4.977 Å, b = 5.776 Å, c = 10.777 Å, β = 111.43 °
Li ×2 at 0.0000 0.7842 0.2500; neighbours 4 O at 2.05–2.07 Å
Gd ×2 at 0.5000 0.2803 0.2500; neighbours 8 O at 2.22–2.67 Å
Mo ×4 at 0.2655 0.8133 0.0241; neighbours 6 O at 1.75–2.36 Å
O ×4 at 0.1275 0.8929 0.5958; neighbours 2 Mo at 1.96–2.08 Å, 1 Gd at 2.22 Å
O ×4 at 0.3022 0.3764 0.4038; neighbours 1 Mo at 1.76 Å, 1 Gd at 2.28 Å
O ×4 at 0.3744 0.9278 0.3798; neighbours 2 Mo at 1.83–2.36 Å, 1 Li at 2.05 Å, 1 Gd at 2.67 Å
O ×4 at 0.2154 0.6256 0.1414; neighbours 1 Mo at 1.75 Å, 1 Li at 2.07 Å, 1 Gd at 2.48 Å
Volume 144.2 Å³ per formula unit, formation energy -2917 kJ/mol

### Rb2Cr2O7
Space group P-1 (No. 2), 44 atoms in the conventional cell
Cell: a = 7.548 Å, b = 7.654 Å, c = 13.398 Å, α = 81.57 °, β = 88.16 °, γ = 86.92 °
Rb ×2 at 0.8957 0.8824 0.8623; neighbours 8 O at 2.84–3.25 Å
Rb ×2 at 0.7712 0.6249 0.1546; neighbours 10 O at 2.86–3.59 Å
Rb ×2 at 0.4473 0.8039 0.6572; neighbours 10 O at 2.82–3.49 Å
Rb ×2 at 0.2181 0.7039 0.3661; neighbours 10 O at 2.86–3.67 Å
Cr ×2 at 0.7157 0.3967 0.8909; neighbours 4 O at 1.62–1.79 Å
Cr ×2 at 0.6429 0.1348 0.0864; neighbours 4 O at 1.61–1.78 Å
Cr ×2 at 0.9410 0.7536 0.6106; neighbours 4 O at 1.61–1.79 Å
Cr ×2 at 0.6997 0.7178 0.4146; neighbours 4 O at 1.62–1.78 Å
O ×2 at 0.5651 0.2752 0.9770; neighbours 2 Cr at 1.78 Å, 1 Rb at 3.13 Å
O ×2 at 0.5996 0.4994 0.7989; neighbours 1 Cr at 1.62 Å, 3 Rb at 2.99–3.13 Å
O ×2 at 0.8605 0.2594 0.8482; neighbours 1 Cr at 1.62 Å, 3 Rb at 2.86–2.96 Å
O ×2 at 0.8160 0.5327 0.9485; neighbours 1 Cr at 1.62 Å, 3 Rb at 2.84–3.59 Å
O ×2 at 0.4784 0.0471 0.1518; neighbours 1 Cr at 1.61 Å, 2 Rb at 2.85–3.03 Å
O ×2 at 0.7476 0.2528 0.1543; neighbours 1 Cr at 1.62 Å, 3 Rb at 2.85–2.87 Å
O ×2 at 0.7823 0.9839 0.0530; neighbours 1 Cr at 1.62 Å, 3 Rb at 2.87–3.00 Å
O ×2 at 0.8171 0.6450 0.5279; neighbours 2 Cr at 1.78 Å, 3 Rb at 2.86–3.67 Å
O ×2 at 0.9921 0.6042 0.7049; neighbours 1 Cr at 1.62 Å, 3 Rb at 2.95–3.25 Å
O ×2 at 0.8190 0.9111 0.6511; neighbours 1 Cr at 1.62 Å, 3 Rb at 2.88–2.96 Å
O ×2 at 0.1179 0.8292 0.5531; neighbours 1 Cr at 1.61 Å, 2 Rb at 2.87 Å
O ×2 at 0.6282 0.5456 0.3748; neighbours 1 Cr at 1.62 Å, 3 Rb at 2.86–3.26 Å
O ×2 at 0.8269 0.8227 0.3291; neighbours 1 Cr at 1.62 Å, 3 Rb at 3.02–3.46 Å
O ×2 at 0.5307 0.8449 0.4399; neighbours 1 Cr at 1.62 Å, 3 Rb at 2.82–2.93 Å
Volume 191.1 Å³ per formula unit, formation energy -2059 kJ/mol
____________

# Exercise
Starting at the line with "2.80–3.60", write out the rest of the lines above.

# Solution
O ×2 at 0.1083 0.7500 0.8806; neighbours 2 H at 1.00 Å, 4 Ba at 2.80–3.60 Å
O ×2 at 0.2893 0.7500 0.4227; neighbours 1 H at 0.96 Å, 3 Ba at 2.65–2.69 Å
O ×2 at 0.6830 0.7500 0.2042; neighbours 1 H at 0.96 Å, 3 Ba at 2.85–2.89 Å
Volume 84.9 Å³ per formula unit, formation energy -1304 kJ/mol

### LiGdMo2O8
Space group P2/c (No. 13), 24 atoms in the conventional cell
Cell: a = 4.977 Å, b = 5.776 Å, c = 10.777 Å, β = 111.43 °
Li ×2 at 0.0000 0.7842 0.2500; neighbours 4 O at 2.05–2.07 Å
Gd ×2 at 0.5000 0.2803 0.2500; neighbours 8 O at 2.22–2.67 Å
Mo ×4 at 0.2655 0.8133 0.0241; neighbours 6 O at 1.75–2.36 Å
O ×4 at 0.1275 0.8929 0.5958; neighbours 2 Mo at 1.96–2.08 Å, 1 Gd at 2.22 Å
O ×4 at 0.3022 0.3764 0.4038; neighbours 1 Mo at 1.76 Å, 1 Gd at 2.28 Å
O ×4 at 0.3744 0.9278 0.3798; neighbours 2 Mo at 1.83–2.36 Å, 1 Li at 2.05 Å, 1 Gd at 2.67 Å
O ×4 at 0.2154 0.6256 0.1414; neighbours 1 Mo at 1.75 Å, 1 Li at 2.07 Å, 1 Gd at 2.48 Å
Volume 144.2 Å³ per formula unit, formation energy -2917 kJ/mol

### Rb2Cr2O7
Space group P-1 (No. 2), 44 atoms in the conventional cell
Cell: a = 7.548 Å, b = 7.654 Å, c = 13.398 Å, α = 81.57 °, β = 88.16 °, γ = 86.92 °
Rb ×2 at 0.8957 0.8824 0.8623; neighbours 8 O at 2.84–3.25 Å
Rb ×2 at 0.7712 0.6249 0.1546; neighbours 10 O at 2.86–3.59 Å
Rb ×2 at 0.4473 0.8039 0.6572; neighbours 10 O at 2.82–3.49 Å
Rb ×2 at 0.2181 0.7039 0.3661; neighbours 10 O at 2.86–3.67 Å
Cr ×2 at 0.7157 0.3967 0.8909; neighbours 4 O at 1.62–1.79 Å
Cr ×2 at 0.6429 0.1348 0.0864; neighbours 4 O at 1.61–1.78 Å
Cr ×2 at 0.9410 0.7536 0.6106; neighbours 4 O at 1.61–1.79 Å
Cr ×2 at 0.6997 0.7178 0.4146; neighbours 4 O at 1.62–1.78 Å
O ×2 at 0.5651 0.2752 0.9770; neighbours 2 Cr at 1.78 Å, 1 Rb at 3.13 Å
O ×2 at 0.5996 0.4994 0.7989; neighbours 1 Cr at 1.62 Å, 3 Rb at 2.99–3.13 Å
O ×2 at 0.8605 0.2594 0.8482; neighbours 1 Cr at 1.62 Å, 3 Rb at 2.86–2.96 Å
O ×2 at 0.8160 0.5327 0.9485; neighbours 1 Cr at 1.62 Å, 3 Rb at 2.84–3.59 Å
O ×2 at 0.4784 0.0471 0.1518; neighbours 1 Cr at 1.61 Å, 2 Rb at 2.85–3.03 Å
O ×2 at 0.7476 0.2528 0.1543; neighbours 1 Cr at 1.62 Å, 3 Rb at 2.85–2.87 Å
O ×2 at 0.7823 0.9839 0.0530; neighbours 1 Cr at 1.62 Å, 3 Rb at 2.87–3.00 Å
O ×2 at 0.8171 0.6450 0.5279; neighbours 2 Cr at 1.78 Å, 3 Rb at 2.86–3.67 Å
O ×2 at 0.9921 0.6042 0.7049; neighbours 1 Cr at 1.62 Å, 3 Rb at 2.95–3.25 Å
O ×2 at 0.8190 0.9111 0.6511; neighbours 1 Cr at 1.62 Å, 3 Rb at 2.88–2.96 Å
O ×2 at 0.1179 0.8292 0.5531; neighbours 1 Cr at 1.61 Å, 2 Rb at 2.87 Å
O ×2 at 0.6282 0.5456 0.3748; neighbours 1 Cr at 1.62 Å, 3 Rb at 2.86–3.26 Å
O ×2 at 0.8269 0.8227 0.3291; neighbours 1 Cr at 1.62 Å, 3 Rb at 3.02–3.46 Å
O ×2 at 0.5307 0.8449 0.4399; neighbours 1 Cr at 1.62 Å, 3 Rb at 2.82–2.93 Å
Volume 191.1 Å³ per formula unit, formation energy -2059 kJ/mol